Creating bar charts with group classification is very easy using the SG procedures. When using a group variable, the group values for each category are stacked by default. Using the sashelp.prdsale data set and default STAT of SUM, here is the graph and the code. SGPLOT code: proc sgplot data=sashelp.prdsale;
Tag: GTL
SAS 9.4 was released a month ago, and we are excited about all the new features in SG Procedures, GTL and Designer. I wrote an article on SAS 9.4 graph features last month, and promised more to come. What then could be better than this Tech Talk video hosted by our
Last week, I presented some highlights of the new features for SG Procedures and GTL in SAS 9.4. Now, let us dig in a bit deeper. For a plot without a GROUP role, setting an attributes was always easy with SG procedures. All you need to do to set bar color

The CLUSTER procedure in SAS/STAT software creates a dendrogram automatically. The black-and-white dendrogram is nice, but plain. A SAS customer wanted to know whether it is possible to add color to the dendrogram to emphasize certain clusters. For example, the plot at the left emphasizes a four-cluster scenario for clustering
Recently a user chimed in on the SAS Communities page, requesting a way to add some observation level annotation to a box plot. Wendy was delighted to see a graph created by the UNIVARIATE procedure called "Schematic Plot". In this graph, the box plot of the analysis variable is shown with

If you've watched any of the demos for SAS Visual Analytics (or even tried it yourself!), you have probably seen this nifty exploration of multiple measures. It's a way to look at how multiple measures are correlated with one another, using a diagonal heat map chart. The "stronger" the color
The PharmaSUG 2013 conference in Chicago this week was awesome. From the perspective of graphics, there was great interest in using SG Procedures, Designer and GTL for building clinical graphs. It was nice to see many papers by users on how they are using these tools for creating graphs on a daily

At a recent conference, I talked with a SAS customer who told me that he was using an R package to create a three-panel visualization of a distribution. Unfortunately, he couldn't remember the name of the package, and he has not returned my e-mails, so the purpose of today's article

I've previously described how to overlay two or more density curves on a single plot. I've also written about how to use PROC SGPLOT to overlay custom curves on a graph. This article describes how to overlay a density curve on a histogram. For common distributions, you can overlay a
The 2013 SAS Global Forum is around the corner in San Francisco and the anticipation is building. Early indications are that attendee registration is up from last year, and we are looking forward to a great conference starting Sunday, April 28. It is great to see the large and diverse offering
In the previous two articles we discussed Discrete Attribute Maps, and how these can be used to ensure that group attributes like color are consistently mapped to group values regardless of their position in the data. Now, let us take a look at the attributes map that allows you to
Last week I wrote about how you can use the Discrete Attributes Map to ensure that group values with specific names are represented in the graph with specific colors or other visual attributes such as marker symbol or line pattern. This attributes map also supports a special keyword "OTHER" which can be used to
You created a graph of Response over Time by Severity where Severity has three levels, "Severe", "Moderate' and "Mild". How do you ensure that "Severe" is always red in your graph, regardless of the data order? Normally, when creating any graph with a GROUP role, the distinct group values are assigned the style
A frequent question we get from users is how to create a box plot with custom whiskers lengths. Some want to plot the 10th and 90th percentile, while other want the 5th and 95th percentiles. The VBOX statement in the SGPLOT procedure does not provide for custom whiskers. Also, unlike GTL,
A common request we have been often hearing is for display of the distribution of data as a box plot, along with some detailed information overlaid. For example, one may have ratings data of all the hospitals in a region by different specialty, and you want to view this distribution
A parametric bar chart in SG Procedure and GTL parlance is a simplified version of the regular bar chart, where the data is assumed to be summarized prior to its usage inside the SG procedures or GTL. So, multiple occurrences of the same category and / or group combination is
Last week I was out to the 2nd Conference on Statistical Practice in New Orleans. It was a great opportunity to meet many users of SAS, R and other software and hear about their projects in applied statistics. I will write up my feedback on this conference soon. In the

The Graph Template Language (GTL) provides you the ability to create complex graphical layouts. We have seen how to create a regular grid of cells based on one or more classification variables using the SGPANEL procedure. Each cell contains the same type of plot. This topic was covered in Dan's article on
Often we have the need to see the data by two different classifiers at the same time, as requested by a recent query on the SAS Communities page. In this example I have simulated a response over time for patients by study and treatment. We want to create series plots

Just a few days ago our "super-duper tech support trooper" called in asking for the link to the subgrouped Forest Plot with bold headings. She was referring to this Forest Plot with Subgroups I had posted earlier. However, as you can see, while the subgroup values are indented from the subgroup headers, the headers
A recent question by a user lead led me to experiment with what is often referred to as conditional highlighting. The user wanted to display a bar chart of response by year, where each bar is colored by year, and show a cross hatch pattern on the bars where the
In the previous post on Violin Plots, we discussed the process to create custom density plots. This work was done in collaboration with SAS user James Marcus. This is the second installment on the same topic - Creating Density Strip Plots. We will use the same data and process to compute
The Scatter Plot Matrix statement supports a couple of different configurations. The basic is the N x N panel of cells, with each cell showing scatter plots plot for a pair of variables at a time. Here is an example of a 3 x 3 scatter plot matrix for the
A week ago, SAS "wusses" got together in Long Beach, California for another successful WUSS conference. Personally, I really enjoy all SAS user conferences as it gives me an opportunity to see the creative ways in which SAS users are exploiting our software. One such case was the paper "Power
Pie charts have been the subject of some criticism when they are used to compare measures across multiple categories. It is generally accepted that comparison of magnitudes represented as angular measures from varying baselines is not effective. However here are some use cases where a pie chart does quite well. When it comes
The Scatter Plot Matrix is a great tool that provides a quick visual of potential associations between variables. This may provide the analyst some hints on how to proceed with the analysis. Matrix of lab values for liver function tests are commonly used in clinical research. The SGSCATTER procedure provides an easy way

Forest plots come in many flavors. An example of a Forest plot using GTL is available on the SAS support web site. Simple forest plots can also be created using SGPLOT procedure by using the SCATTER statement with MARKERCHAR to display data aligned with the plot by study names. One issue

When you are working with probability distributions (normal, Poisson, exponential, and so forth), there are four essential functions that a statistical programmer needs. As I've written before, for common univariate distributions, SAS provides the following functions: the PDF function, which returns the probability density at a given point the CDF

I've been working on a new book about Simulating Data with SAS. In researching the chapter on simulation of multivariate data, I've noticed that the probability density function (PDF) of multivariate distributions is often specified in a matrix form. Consequently, the multivariate density can usually be computed by using the
Spark lines, made popular by Edward Tufte, provide a way to visualize trends in a concise space, often inline with the rest of the narrative or data. Previously, I posted an article on Spark Plots in which I created different plot types, some of which included multiple graphs and data in each row. For such

Exercise:
Count the lines further down that hold "Conformers".

Given:
+++
# Computed reaction enthalpies from bond strengths (gas phase, 298.15 K, bond dissociation enthalpies in kcal/mol, ±0.5 kcal/mol)

OB(O)n1cnnc1O + chlorine (ClCl) → OB(O)n1c(O)nnc1Cl + hydrogen chloride (Cl); broken C-H in OB(O)n1cnnc1O 119.2, Cl-Cl in chlorine (ClCl) 57.8; formed C-Cl in OB(O)n1c(O)nnc1Cl 97.4, H-Cl in hydrogen chloride (Cl) 103.0; ΔH 177.0 - 200.4 = -23.4 kcal/mol

NCN1CCOCC1 + hydrogen bromide (Br) → NCBr + C1COCCN1; broken C-N in NCN1CCOCC1 76.5, Br-H in hydrogen bromide (Br) 87.2; formed C-Br in NCBr 68.1, N-H in C1COCCN1 93.9; ΔH 163.7 - 162.0 = 1.7 kcal/mol

-----

**Conformers of C1OC[C@@H]2CC[C@@H]2O1 (calculated, gas phase, atoms numbered as in the SMILES, hydrogens last, from a machine-learned potential, ±0.4 kJ/mol)**

| conformer | shape | relative energy (kJ/mol) |
| --- | --- | --- |
| 1 | C5 on C4 axial; C6 on C7 axial | 0.00 |
| 2 | differs in other angles | 3.74 |
| 3 | differs in other angles | 14.40 |
+++

Solution:
1